[Given]
+++
## Crystal structures (computed, machine-learned potential, ±5 kJ/mol per atom)

### TlYSe2
Space group R-3m (No. 166), 12 atoms in the conventional cell
Cell: a = 4.125 Å, c = 22.941 Å
Y ×3 at 0.6667 0.3333 0.8333; neighbours 6 Se at 2.86 Å
Tl ×3 at 0.0000 0.0000 0.0000; neighbours 6 Se at 3.27 Å
Se ×6 at 0.0000 0.0000 0.7644; neighbours 3 Y at 2.86 Å, 3 Tl at 3.27 Å
Volume 112.7 Å³ per formula unit, formation energy -606 kJ/mol
Same arrangement of atoms: NaCoO2, CsCeS2, RbErS2, RbNdSe2

### LiNiH2
Space group P4/mmm (No. 123), 4 atoms in the conventional cell
Cell: a = 3.228 Å, c = 2.779 Å
Li ×1 at 0.5000 0.5000 0.0000; neighbours 8 H at 2.13 Å
Ni ×1 at 0.0000 0.0000 0.5000; neighbours 4 H at 1.61 Å
H ×2 at 0.0000 0.5000 0.5000; neighbours 2 Ni at 1.61 Å, 4 Li at 2.13 Å
Volume 28.9 Å³ per formula unit, formation energy -79 kJ/mol

### PrNi2Sn2
Space group I4/mmm (No. 139), 10 atoms in the conventional cell
Cell: a = 4.369 Å, c = 10.419 Å
Pr ×2 at 0.0000 0.0000 0.0000; neighbours 10 Sn at 3.39–3.80 Å, 8 Ni at 3.40 Å, 4 Pr at 4.37 Å
Ni ×4 at 0.5000 0.0000 0.2500; neighbours 4 Sn at 2.49 Å, 4 Ni at 3.09 Å, 4 Pr at 3.40 Å
Sn ×4 at 0.0000 0.0000 0.3649; neighbours 4 Ni at 2.49 Å, 1 Sn at 2.82 Å, 5 Pr at 3.39–3.80 Å
Volume 99.4 Å³ per formula unit, formation energy -296 kJ/mol
Same arrangement of atoms: TbFe2Si2, EuNi2Ge2, UCo2Si2, SmNi2P2

### Na8Y2Hf2Si5SO24
Space group P1 (No. 1), 126 atoms in the conventional cell
Cell: a = 9.184 Å, b = 9.193 Å, c = 22.189 Å, α = 90.58 °, β = 90.28 °, γ = 119.88 °
Na: neighbours 5 to 8 O at 2.26–3.01 Å
Y: neighbours 6 to 7 O at 2.11–2.83 Å
Hf: neighbours 6 O at 1.94–2.39 Å
Si: neighbours 4 O at 1.60–1.65 Å
S: neighbours 4 O at 1.46–1.48 Å
O: neighbours 0 to 1 Si at 1.60–1.65 Å, 1 to 4 Na at 2.26–3.01 Å, 0 to 2 Y at 2.11–2.83 Å, 0 to 1 Hf at 1.94–2.39 Å, 0 to 1 S at 1.46–1.48 Å
Volume 541.4 Å³ per formula unit, formation energy -12041 kJ/mol

### Li5PS4Cl2
Space group Amm2 (No. 38), 24 atoms in the conventional cell
Cell: a = 7.111 Å, b = 10.305 Å, c = 5.918 Å
Li ×8 at 0.7536 0.1923 0.1078; neighbours 2 Cl at 2.35–2.68 Å, 3 S at 2.50–2.68 Å
Li ×2 at 0.5000 0.5000 0.1228; neighbours 2 Cl at 2.29 Å, 2 S at 2.43 Å
P ×2 at 0.0000 0.0000 0.5653; neighbours 4 S at 2.05 Å
S ×4 at 0.0000 0.1607 0.7685; neighbours 1 P at 2.05 Å, 4 Li at 2.50–2.68 Å
S ×4 at 0.7661 0.0000 0.3639; neighbours 1 P at 2.05 Å, 3 Li at 2.43–2.50 Å
Cl ×4 at 0.5000 0.3227 0.3548; neighbours 5 Li at 2.29–2.68 Å
Volume 216.9 Å³ per formula unit, formation energy -1661 kJ/mol

### ErAgSn
Space group P6_3mc (No. 186), 6 atoms in the conventional cell
Cell: a = 4.634 Å, c = 7.272 Å
Er ×2 at 0.0000 0.0000 0.2479; neighbours 6 Ag at 3.01–3.50 Å, 6 Sn at 3.11–3.37 Å, 8 Er at 3.64–4.63 Å
Ag ×2 at 0.3333 0.6667 0.0583; neighbours 4 Sn at 2.76–2.97 Å, 6 Er at 3.01–3.50 Å
Sn ×2 at 0.3333 0.6667 0.4668; neighbours 4 Ag at 2.76–2.97 Å, 6 Er at 3.11–3.37 Å
Volume 67.6 Å³ per formula unit, formation energy -197 kJ/mol
Same arrangement of atoms: YCuPb, TbAuSn, EuCdSn, LaAuPb
+++

[Exercise]
Which lines above have "group" in them? List them unchanged.

[Solution]
Space group R-3m (No. 166), 12 atoms in the conventional cell
Space group P4/mmm (No. 123), 4 atoms in the conventional cell
Space group I4/mmm (No. 139), 10 atoms in the conventional cell
Space group P1 (No. 1), 126 atoms in the conventional cell
Space group Amm2 (No. 38), 24 atoms in the conventional cell
Space group P6_3mc (No. 186), 6 atoms in the conventional cell